=====
Isomers (computed, gas phase, 298.15 K)

C11H20N2O (±1 kJ/mol):

isomer: ΔH relative to the lowest isomer listed (kJ/mol)
- O/N=C/[C@@]12CCCCNC[C@H]1CCC2: 0.0
- O/N=C/[C@@]12CCCCNC[C@@H]1CCC2: 5.9
- O/N=C\[C@@]12CCCCNC[C@H]1CCC2: 5.4
- O/N=C\[C@@]12CCCCNC[C@@H]1CCC2: 12.7

C14H17N (±3 kJ/mol):

- N#C[C@H]1CC[C@@H](Cc2ccccc2)CC1: 0.0
- C(=C\[C@@H]1C[C@H]1c1ccncc1)/C1CCC1: 237.3
- C=C(C)/C=C/[C@@H]1C[C@@H]1c1ccc(N)cc1: 168.5

C15H18N4O2S (±1.3 kJ/mol):

- Oc1nc(/N=C/[C@@H]2[C@@H]3CCC[C@@H](COc4ccc[nH]4)[C@H]23)ns1: 11.4
- Oc1nc(/N=C/[C@@H]2[C@H]3CCC[C@@H](COc4ccc[nH]4)[C@@H]23)ns1: 0.0
- Oc1nc(/N=C/[C@@H]2[C@H]3CCC[C@H](COc4ccc[nH]4)[C@@H]23)ns1: 2.7

C10H11NO3 (±1 kJ/mol):

- NC(=O)[C@@H]1CC[C@@H](c2ccco2)C1=O: 0.0
- NC(=O)[C@@H]1CC[C@H](c2ccco2)C1=O: 0.9

C16H30N4O3 (±4 kJ/mol):

- C=C[C@@]1(OCN(N)[C@@H]2OC[C@@H](C)C[C@H]2C(N)=O)CCC[C@@H]1NC: 257.0
- CC(=O)N[C@@H]1CCO[C@@H](NCNC(=O)NC2CCCCC2)CC1: 0.0

C10H16F2 (±2 kJ/mol):

- FC(F)[C@@H]1CC[C@@H]2CCCC[C@H]21: 0.0
- C[C@@]12CCC[C@H](C(F)F)[C@@H]1CC2: 71.2

C10H12O3 (±1 kJ/mol):

- C=C/C=C(/C(=O)CC(C)=O)[C@@H]1CO1: 0.0
- C=C/C=C(\C(=O)CC(C)=O)[C@@H]1CO1: 6.4

C10H12N4O6S3 (±4 kJ/mol):

- COC(=O)[C@@H]1C[C@H](S(N)(=O)=O)S[C@@H]1C(=O)Oc1cnnnc1S: 0.0
- NS(=O)(=O)c1ccc(NS(=O)(=O)[C@@H]2COCSC2)c2onnc12: 87.1
=====

Write out the line before this that has "C(=C\[C@@H]1C[C@H]1c1ccncc1)/C1CCC1: 237.3".

- C(=C\[C@@H]1C[C@H]1c1ccncc1)/C1CCC1: 237.3

Matlab code used for the EEG analyses presented in Snell et al. (2022) "Parallel word reading revealed by fixation-related brain potentials." [full text] (ADD LINK)
This is all Matlab code and requires the following open-source toolboxes to run:
You will also need to make sure that you have Matlab configured for parallelization, as it is used to speed up the ICA training process.
If you have any questions about this code feel free to e-mail the second author at If you use this code in a future project, please cite the publication above as well as the required toolboxes.
If you'd like to replicate the findings from the paper, you should first download the data from the OSF repository. You should download the 'Raw data' directory as a .zip file. Once you unpack it, open MATLAB in that folder. You should also place the code here in a 'scripts' directory in the same location.
The annotation needs some work, but all of the code is there. The scripts are to be run alphabetically:
- 00_Setup_directories.m: This just makes all the directories that are used in the pipeline. You'll need to make sure you're in the same directory as the data you downloaded above.
- A_PreProcessingPOFSYN_trainingSet.m: Preprocesses raw EEG data for ICA training
- B_PreProcessingPOFSYN_ICA.m: Runs ICA decomposition on overweighted training data
- C_PreProcessingPOFSYN_analysisSet.m: Preproceeses raw EEG data with different parameters for analysis
- D_Apply_ICA_weights.m: Applies ICA weights from training set to analysis set
- E_Remove_ICA_components.m: Removes eye-movement based ICA components from data
- F_New_events_fixation.m: Creates new events by condition according to onset of fixation instead of boundary crossing
- G_Automatic_reject_bad_trials.m: Removes trials containing values that fall outside of acceptable thresholds
- H_Bins_211_311_fixation.m: Creates bins by condition for each participant
- I_Cluster_based_permutation_test.m: The code to run the cluster based permutation test presented in the paper
- J_Figures.m: The code to reproduce the Figures 3, 4, and 5 from the paper
- K_Trial_accounting.m: A transparency script to count how many trials were lost at the various stages of rejection
The respository also contains two functions to facilitate parallelization of the ICA training:
- parsave.m: Saves data structure from within parallel loop
- mat2set.m: Converts .mat file saved during parallel loop back to EEGLAB .set file
As well as some other files that are used in the processing or plotting:
- EEG_times.mat: Vector of times (in ms) for plotting FRP traces
- chan_labels.mat: Channel names for all 68 electrodes
- chanlocs.mat: Channel coordinates in EEGLAB structure
- channel_location_LPC_add_ocular.ced: Channel coordinates in text format
- mask.mat: Boolean vector for which of the 29 participants to include in the analysis (Sub 8 is excluded)
- name_list.mat: List of channel names for 64 electrodes used in plotting